Renowned British poet and Peaky Blinders star, Benjamin Zephaniah, passed away at the age of 65 after bravely battling a brain tumor for eight weeks. His remarkable life journey, from a troubled youth to an acclaimed poet and actor, leaves an indelible mark on the world.
Born in Birmingham on April 15, 1958, Zephaniah’s early years were fraught with challenges. Diagnosed with dyslexia as a child, he left school at just 13, unable to read or write. His path led him into the criminal underworld, spending time in a Borstal and later in prison. Reflecting on his youth, Zephaniah described how he and his gang felt like modern-day Robin Hoods, ‘redistributing wealth’ and frequently clashing with law enforcement.
Despite these early hardships, Zephaniah’s life took a transformative turn, propelling him into the limelight across four decades. His journey encompassed 16 honorary doctorates, appearances on iconic TV shows like EastEnders, The Bill, and the gripping BBC series Peaky Blinders, where he portrayed the character Jeremiah Jesus.
Peaky Blinders star Cillian Murphy paid tribute to Zephaniah as a “beautiful human being” and a generational talent, highlighting his prowess as a poet, writer, musician, and activist.
Zephaniah was widely recognized for his writings addressing racial injustice and the legacy of the British Empire. He earned the title of Britain’s ‘people’s laureate’ and was celebrated as Nelson Mandela’s favorite poet. Despite his significant contributions to literature, Zephaniah famously declined an OBE in 2003, asserting that accepting it would compromise his anti-empire stance.
In the 1990s, Zephaniah made several TV appearances, including on The Bill, before landing his most notable role in 2013 on the BBC’s Peaky Blinders. Playing Jeremiah Jesus, he added depth to the show’s portrayal of a street gang in a bygone era.
Zephaniah’s influence extended to music collaborations with artists like Sinead O’Connor and Howard Jones, resulting in an album titled ‘Naked’ and ‘Rasta,’ featuring The Wailers’ first recording since Bob Marley’s passing. His work as a children’s poet also left an enduring legacy, with titles such as ‘Talking Turkeys’ and ‘Nature Trail.’
[a table of results, not part of this article]
'''
Tautomers (calculated, gas phase, 298.15 K, ±0.6 kcal/mol)

tautomer A	tautomer B	ΔH (A to B) (kcal/mol)	ΔG (A to B) (kcal/mol)
N#Cc1ccc(C(O)CC(=O)CS)cc1	N#Cc1ccc(C(O)C=C(O)CS)cc1	10.4	10.6
N#Cc1ccc(C(O)CC(=O)CS)cc1	N#Cc1ccc(C(O)CC(O)=CS)cc1	7.2	7.4
N#Cc1ccc(C(O)CC(=O)CS)cc1	N#Cc1ccc(C(O)CC(O)C=S)cc1	13.6	15.4
COCCC(=O)C=C(O)CF	COCCC(=O)CC(=O)CF	2.8	2.0
COCCC(=O)C=C(O)CF	COCCC(=O)CC(O)=CF	13.2	12.6
COCCC(=O)C=C(O)CF	COCC=C(O)CC(=O)CF	12.1	11.1
COCCC(=O)C=C(O)CF	COCCC(O)=CC(=O)CF	0.0	-0.5
C=CC1CC(C(C)(C)C)CCC1=O	CC=C1CC(C(C)(C)C)CC=C1O	3.5	3.5
C=CC1CC(C(C)(C)C)CCC1=O	CC=C1CC(C(C)(C)C)CCC1=O	-3.6	-4.0
C=CC1CC(C(C)(C)C)CCC1=O	C=CC1=C(O)CCC(C(C)(C)C)C1	4.1	4.5
C=CC1CC(C(C)(C)C)CCC1=O	C=CC1CC(C(C)(C)C)CC=C1O	8.7	9.2
C=CCNC(=O)OCCC	C=CCN=C(O)OCCC	19.0	19.3
COCC#CCC(=O)OC	COCC#CC=C(O)OC	17.1	17.6
CC(=O)C1(P(C)C)CCCC([N+](=O)[O-])C1	C=C(O)C1(P(C)C)CCCC(=[N+]([O-])O)C1	23.0	23.7
CC(=O)C1(P(C)C)CCCC([N+](=O)[O-])C1	CC(=O)C1(P(C)C)CCCC(=[N+]([O-])O)C1	10.9	11.1
CC(=O)C1(P(C)C)CCCC([N+](=O)[O-])C1	C=C(O)C1(P(C)C)CCCC([N+](=O)[O-])C1	13.6	14.1
CC(=O)c1cc(S)ccn1	C=C(O)c1cc(S)ccn1	8.4	9.2
CC(=O)c1cc(S)ccn1	C=C(O)C1=NC=CC(=S)C1	30.7	31.5
CC(=O)c1cc(S)ccn1	CC(=O)c1cc(=S)cc[nH]1	4.2	4.8
CC(=O)c1cc(S)ccn1	C=C(O)c1cc(=S)cc[nH]1	18.1	19.0
O=C(O)CC(O)(O)Oc1ccccc1	OC(O)=CC(O)(O)Oc1ccccc1	24.5	24.5
CCOC(=O)CC(C)(C)C	CCOC(O)=CC(C)(C)C	27.8	27.4
COC(=O)c1ccc2c(C(C)=O)c[nH]c2c1	C=C(O)C1=C2C=CC(C(=O)OC)C=C2N=C1	48.6	48.9
COC(=O)c1ccc2c(C(C)=O)c[nH]c2c1	C=C(O)c1c[nH]c2cc(C(=O)OC)ccc12	13.7	14.2
COC(=O)c1ccc2c(C(C)=O)c[nH]c2c1	C=C(O)C1=c2ccc(=C(O)OC)cc2N=C1	56.1	56.5
COC(=O)c1ccc2c(C(C)=O)c[nH]c2c1	COC(=O)c1ccc2c(c1)N=CC2C(C)=O	16.1	16.1
CS(=O)(=O)c1ccnc(S)c1	CS(=O)(=O)c1cc[nH]c(=S)c1	2.2	2.5

-----

**Isomers of C8H15NO5S, calculated (gas phase, 298.15 K, from a machine-learned potential, ±0.7 kcal/mol)**

isomer	relative enthalpy (kcal/mol)
CC(=O)N[C@H]1CCC[C@H](OS(=O)(=O)O)C1	0.0
CC(=O)OCNC(=O)[C@H](C)CS(C)(=O)=O	11.8
CC[C@H](C(=O)NCOC(C)=O)S(C)(=O)=O	12.2
COC[C@H](C(=O)NCC(C)=O)S(C)(=O)=O	35.9
CO[C@H]1CC[C@@H](S(C)(=O)=O)[C@H]([N+](=O)[O-])C1	97.5
'''
The news of Benjamin Zephaniah’s passing has left a profound void in the literary and artistic world. His family shared their sorrow and described him as a true pioneer and innovator, leaving behind a joyful and fantastic legacy that encompasses a vast body of poems, literature, music, television, and radio.
Zephaniah’s impact extended far beyond his artistic achievements, sparking a wave of heartfelt tributes from friends, colleagues, and fans. His unwavering commitment to his principles and his artistic brilliance will be remembered as a remarkable chapter in British culture and the world of poetry. Benjamin Zephaniah’s legacy is one that will continue to inspire generations to come.